Input.
+++
# Isostructural AlBiQCl4, Q = S, Se and Te, I-4 (No. 82) (computed, machine-learned potential, ±0.7 kcal/mol per atom)

compound,a (Å),c (Å),volume per formula unit (Å³),energy of formation (kcal/mol)
AlBiSCl4,11.743,10.990,189.4,-215
AlBiSeCl4,11.890,11.122,196.5,-216
AlBiTeCl4,12.151,11.414,210.7,-210

---

# Isostructural GC6N9, G = La, Pr, Nd, Sm, Eu and Gd, Cmcm (No. 63) (±5 kJ/mol per atom)

compound	a (Å)	b (Å)	c (Å)	volume per formula unit (Å³)	G–N distance (Å)	formation energy (kJ/mol)
LaC6N9	8.037	11.473	10.149	234.0	2.59	51
PrC6N9	7.950	11.358	10.062	227.2	2.54	77
NdC6N9	7.917	11.325	10.039	225.0	2.52	73
SmC6N9	7.861	11.274	10.005	221.7	2.49	75
EuC6N9	7.830	11.263	10.004	220.6	2.48	160
GdC6N9	7.799	11.229	9.978	218.5	2.46	73

---

# Isostructural GCr2O4, G = Zn, Cd and Hg, Fd-3m (No. 227) (±0.03 eV/atom)

| compound | a (Å) | formation energy from the elements (eV/atom) |
| --- | --- | --- |
| ZnCr2O4 | 8.307 | -2.285 |
| CdCr2O4 | 8.576 | -2.112 |
| HgCr2O4 | 8.641 | -1.824 |

---

# Isostructural AlLF5, L = V, Cr, Fe, Co and Cu, Immm (No. 71) (±0.7 kcal/mol per atom)

compound: AlVF5, AlCrF5, AlFeF5, AlCoF5, AlCuF5
a (Å): 3.525, 3.590, 3.543, 3.514, 3.532
b (Å): 6.174, 6.187, 6.161, 6.130, 6.122
c (Å): 7.561, 7.449, 7.437, 7.408, 7.266
volume per formula unit (Å³): 82.3, 82.7, 81.2, 79.8, 78.6
energy of formation (kcal/mol): -561, -546, -531, -517, -485

* * *

Relaxed crystal structures (computed, from a machine-learned potential, ±1.5 kcal/mol per atom)

RbAc3
Space group P6_3/mmc (No. 194), 8 atoms in the conventional cell
Cell: a = 8.258 Å, c = 6.530 Å
Rb ×2 at 0.6667 0.3333 0.2500; neighbours 12 Ac at 4.10–4.13 Å
Ac ×6 at 0.3192 0.1596 0.7500; neighbours 8 Ac at 3.95–4.30 Å, 4 Rb at 4.10–4.13 Å
Volume 192.9 Å³ per formula unit, formation energy 35 kcal/mol

Ac2S3
Space group I-42d (No. 122), 80 atoms in the conventional cell
Cell: a = 8.978 Å, c = 26.815 Å
Ac ×16 at 0.3590 0.2407 0.4614; neighbours 8 S at 2.96–3.39 Å
Ac ×8 at 0.0000 0.5000 0.4149; neighbours 8 S at 2.98–3.19 Å
Ac ×8 at 0.2500 0.8795 0.3750; neighbours 8 S at 3.00–3.24 Å
S ×16 at 0.6751 0.4281 0.4329; neighbours 6 Ac at 3.00–3.39 Å
S ×16 at 0.0735 0.1819 0.3948; neighbours 5 Ac at 2.96–3.19 Å
S ×16 at 0.1652 0.9180 0.2664; neighbours 5 Ac at 2.97–3.19 Å
Volume 135.1 Å³ per formula unit, formation energy -287 kcal/mol

AcSc3
Space group P6_3/mmc (No. 194), 8 atoms in the conventional cell
Cell: a = 7.013 Å, c = 5.488 Å
Ac ×2 at 0.6667 0.3333 0.2500; neighbours 12 Sc at 3.48–3.51 Å, 6 Ac at 4.89 Å
Sc ×6 at 0.3144 0.1572 0.7500; neighbours 8 Sc at 3.31–3.71 Å, 4 Ac at 3.48–3.51 Å
Volume 116.9 Å³ per formula unit, formation energy 11 kcal/mol

Ac3Si
Space group P6_3/mmc (No. 194), 8 atoms in the conventional cell
Cell: a = 7.412 Å, c = 5.579 Å
Ac ×6 at 0.3580 0.1790 0.7500; neighbours 4 Si at 3.42–3.71 Å, 12 Ac at 3.43–4.98 Å
Si ×2 at 0.6667 0.3333 0.2500; neighbours 12 Ac at 3.42–3.71 Å
Volume 132.7 Å³ per formula unit, formation energy -4 kcal/mol

AcSi3
Space group P6_3/mmc (No. 194), 8 atoms in the conventional cell
Cell: a = 6.430 Å, c = 4.655 Å
Ac ×2 at 0.3333 0.6667 0.7500; neighbours 12 Si at 3.24 Å, 8 Ac at 4.38–4.65 Å
Si ×6 at 0.1290 0.2580 0.2500; neighbours 2 Si at 2.49 Å, 4 Ac at 3.24 Å
Volume 83.3 Å³ per formula unit, formation energy -28 kcal/mol

Ac2ZnSi
Space group Fm-3m (No. 225), 16 atoms in the conventional cell
Cell: a = 7.667 Å
Ac ×8 at 0.2500 0.7500 0.7500; neighbours 4 Si at 3.32 Å, 4 Zn at 3.32 Å, 6 Ac at 3.83 Å
+++

To do.
Count the lines above that hold "machine-learned".

Result.
2